Exercise:
How many lines further down contain "computed"?

Given:
Crystal structures (computed, ±3 kJ/mol per atom)

### Mg3Fe4Sb6O24
Space group P1 (No. 1), 37 atoms in the conventional cell
Cell: a = 7.618 Å, b = 7.767 Å, c = 8.798 Å, α = 104.73 °, β = 105.04 °, γ = 99.95 °
Mg ×1 at 0.9010 0.4425 0.4408; neighbours 4 O at 1.98–2.11 Å
Mg ×1 at 0.2521 0.3264 0.7377; neighbours 6 O at 1.88–2.30 Å
Mg ×1 at 0.7489 0.6838 0.2568; neighbours 6 O at 1.97–2.24 Å
Fe ×1 at 0.3999 0.9374 0.6263; neighbours 6 O at 1.83–2.33 Å
Fe ×1 at 0.5968 0.0546 0.3768; neighbours 6 O at 1.90–2.25 Å
Fe ×1 at 0.0784 0.2120 0.0108; neighbours 6 O at 1.85–2.20 Å
Fe ×1 at 0.9311 0.7886 0.9888; neighbours 6 O at 1.85–2.27 Å
Sb ×1 at 0.7573 0.3022 0.7457; neighbours 6 O at 1.86–2.24 Å
Sb ×1 at 0.2459 0.6945 0.2554; neighbours 6 O at 1.85–2.38 Å
Sb ×1 at 0.9099 0.9381 0.6278; neighbours 6 O at 1.88–2.10 Å
Sb ×1 at 0.4455 0.7873 0.9945; neighbours 6 O at 1.83–2.19 Å
Sb ×1 at 0.0916 0.0620 0.3713; neighbours 6 O at 1.89–2.08 Å
Sb ×1 at 0.5658 0.2178 0.0125; neighbours 6 O at 1.90–2.23 Å
O ×1 at 0.8524 0.6895 0.5005; neighbours 1 Sb at 1.88 Å, 2 Mg at 1.98–2.07 Å
O ×1 at 0.1139 0.3097 0.4880; neighbours 1 Sb at 1.89 Å, 2 Mg at 2.08–2.14 Å
O ×1 at 0.3210 0.5847 0.8122; neighbours 1 Sb at 1.83 Å, 1 Mg at 1.88 Å
O ×1 at 0.7119 0.4159 0.2080; neighbours 1 Sb at 1.91 Å, 2 Mg at 1.97–2.11 Å
O ×1 at 0.7099 0.3006 0.5168; neighbours 1 Fe at 1.90 Å, 1 Sb at 1.95 Å, 1 Mg at 2.03 Å
O ×1 at 0.3124 0.7018 0.4820; neighbours 1 Fe at 1.83 Å, 1 Sb at 1.91 Å
O ×1 at 0.6605 0.9998 0.6092; neighbours 2 Fe at 2.01–2.14 Å, 2 Sb at 2.02–2.24 Å
O ×1 at 0.3460 0.0156 0.3996; neighbours 2 Fe at 1.95–2.19 Å, 2 Sb at 2.00–2.38 Å
O ×1 at 0.6974 0.7578 0.0419; neighbours 1 Sb at 1.92 Å, 1 Fe at 1.95 Å, 1 Mg at 2.07 Å
O ×1 at 0.3219 0.2612 0.9731; neighbours 1 Sb at 1.90 Å, 1 Fe at 1.96 Å, 1 Mg at 2.21 Å
O ×1 at 0.5001 0.7507 0.2394; neighbours 2 Sb at 1.96–2.19 Å, 1 Mg at 2.03 Å, 1 Fe at 2.25 Å
O ×1 at 0.5044 0.2534 0.7622; neighbours 2 Sb at 1.95–2.23 Å, 1 Mg at 2.07 Å, 1 Fe at 2.33 Å
O ×1 at 0.1601 0.0156 0.5998; neighbours 2 Sb at 1.99–2.08 Å, 1 Fe at 2.00 Å, 1 Mg at 2.30 Å
O ×1 at 0.0293 0.0650 0.1491; neighbours 1 Sb at 1.90 Å, 2 Fe at 1.93–2.12 Å
O ×1 at 0.9796 0.9351 0.8496; neighbours 1 Sb at 1.89 Å, 2 Fe at 1.93–2.13 Å
O ×1 at 0.5498 0.0546 0.1534; neighbours 1 Fe at 1.90 Å, 2 Sb at 2.00–2.07 Å
O ×1 at 0.4570 0.9533 0.8551; neighbours 1 Fe at 1.91 Å, 2 Sb at 2.00–2.05 Å
O ×1 at 0.1302 0.4448 0.1611; neighbours 1 Sb at 1.85 Å, 1 Fe at 1.85 Å
O ×1 at 0.8650 0.5537 0.8393; neighbours 1 Fe at 1.85 Å, 1 Sb at 1.86 Å
O ×1 at 0.9911 0.2225 0.7548; neighbours 2 Sb at 1.97–2.10 Å, 1 Mg at 2.07 Å, 1 Fe at 2.20 Å
O ×1 at 0.0172 0.7802 0.2537; neighbours 2 Sb at 1.97–2.07 Å, 1 Mg at 2.06 Å, 1 Fe at 2.27 Å
O ×1 at 0.2099 0.7848 0.0592; neighbours 2 Sb at 2.00–2.02 Å, 1 Fe at 2.06 Å
O ×1 at 0.7952 0.2185 0.9464; neighbours 2 Sb at 1.98–2.00 Å, 1 Fe at 2.10 Å
O ×1 at 0.8397 0.9839 0.4004; neighbours 1 Fe at 1.99 Å, 2 Sb at 2.01–2.07 Å, 1 Mg at 2.24 Å
Volume 470.1 Å³ per formula unit, formation energy -6364 kJ/mol

### MgFeSb4O12
Space group P1 (No. 1), 18 atoms in the conventional cell
Cell: a = 5.130 Å, b = 5.346 Å, c = 7.493 Å, α = 93.50 °, β = 90.03 °, γ = 90.06 °
Mg ×1 at 0.5039 0.0519 0.7295; neighbours 6 O at 1.98–2.26 Å
Fe ×1 at 0.0014 0.5474 0.7329; neighbours 6 O at 1.97–2.30 Å
Sb ×1 at 0.9974 0.9910 0.0224; neighbours 6 O at 1.92–2.08 Å
Sb ×1 at 0.5021 0.4732 0.4922; neighbours 6 O at 1.88–2.07 Å
Sb ×1 at 0.9983 0.9735 0.4928; neighbours 6 O at 1.88–2.07 Å

Solution:
1